# Material
<<<
## Conformers of C[C@H]1CC[C@H](C[C@H](C[C@H]2CCCC[C@H]2[C@@H](C)CCl)C(N)=O)C1 (calculated, isolated molecules, atoms numbered as in the SMILES, hydrogens last, ±0.4 kJ/mol)

conformer: shape | relative energy (kJ/mol)
1: C4-C5-C6-C7 69°; C5-C6-C7-C8 53°; C6-C7-C8-C9 53°; C7-C8-C9-C10 51°; C13-C14-C15-C16 47°; C8 on C9 axial; C15 on C14 equatorial | 0.0
2: C4-C5-C6-C7 62°; C5-C6-C7-C8 -179°; C6-C7-C8-C9 179°; C7-C8-C9-C10 179°; C13-C14-C15-C16 159°; C8 on C9 equatorial; C15 on C14 axial | 4.0
3: C4-C5-C6-C7 179°; C5-C6-C7-C8 -55°; C6-C7-C8-C9 -49°; C7-C8-C9-C10 163°; C13-C14-C15-C16 -79°; C8 on C9 equatorial; C15 on C14 axial | 14.8


Reaction thermochemistry, computed (gas phase, 298.15 K, from a machine-learned potential, ±2 kJ/mol)

reaction	type	reaction enthalpy (kJ/mol)	Gibbs energy of reaction (kJ/mol)
C=C(C)CC=S + Br → CC(C)(Br)CC=S	addition of hydrogen bromide to the C=C bond	-79	-31
>>>

# Request
Write out the line further up that has "C4-C5-C6-C7 62°;".

# Reply
2: C4-C5-C6-C7 62°; C5-C6-C7-C8 -179°; C6-C7-C8-C9 179°; C7-C8-C9-C10 179°; C13-C14-C15-C16 159°; C8 on C9 equatorial; C15 on C14 axial | 4.0

UNICEF Report Reveals 1 in 5 Boko Haram Suicide Bomb Attacks Carried Out by Children

International children's relief organization UNICEF has reported a 10-fold increase of child suicide bombers being used in attacks by Nigerian terror group Boko Haram.
"Let us be clear: these children are victims, not perpetrators," Manuel Fontaine, UNICEF regional director for West and Central Africa,.said Tuesday. "Deceiving children and forcing them to carry out deadly acts has been one of the most horrific aspects of the violence in Nigeria and in neighbouring countries."
The report by the organization noted that while there were four reported child bombers in Nigeria, Cameroon, Chad and Niger in 2014, that number rose to 44 in 2015. What is more, 75 of the children involved in such attacks were girls.
Boko Haram has been attacking government forces, alongside towns and villages of Christians and Muslims opposed to radical Islam since 2009, and in the past few years it has branched out its attacks to neighboring countries.
There have reportedly been even more child suicide attacks carried out in Cameroon, at 21 attacks, than in Nigeria, which suffered 17 such attacks in the period between January 2014 and February of this year.
The statistics showed that as much as one in five suicide bombers being used by Boko Haram are children, while the frequency of all suicide bombings increased from 32 in 2014 to 151 in 2015.
UNICEF warned that news of children being coerced into carrying bombs has created "an atmosphere of fear and suspicion that has devastating consequences" for girls and young children who have managed to escape Boko Haram.
"As 'suicide' attacks involving children become commonplace, some communities are starting to see children as threats to their safety," Fontaine added. "This suspicion toward children can have destructive consequences; how can a community rebuild itself when it is casting out its own sisters, daughters and mothers?"
A BBC News report from March shed some insight into the ways in which Boko Haram persuade children and teenagers to join their cause, such as offering them "spiritual help."
One 17 year old girl, identified as Hauwa, revealed she had been kidnapped and held by Boko Haram for more than a year, and was being groomed to carry out a suicide attack at a refugee camp in Dikwa.
"I said 'No,' since my mum is residing in Dikwa, I won't go and kill people there. I would rather go and stay with my family, even if I die there," she said.
The girl said that what eventually led to her joining the militants was "I had spiritual problems and so the Boko Haram told me they could help get rid of them."
Both UNICEF and International Alert warned in a separate report in February that the fear and distrust the community has over returning victims of Boko Haram is becoming a critical problem.
"As they return, many face marginalization, discrimination and rejection by family and community members due to social and cultural norms related to sexual violence," the 28-page February report read.
"There is also the growing fear that some of these girls and women were radicalized in captivity. The children who have been born of sexual violence are at an even greater risk of rejection, abandonment and violence."